Julia Dalton was born in 1991, age 33. Julia Dalton's address is 360 Hillcrest Drive , Richfield, UT 84701. Possible relatives include Jennica Black, Jillyn Brewer and 5 others. Public records show Julia has also lived in Marietta, GA. Julia's latest phone number is (435) 201-0781. Previous phone numbers include (435) 896-5513 and (435) 896-7406. The latest email address for Julia Dalton is amb****@hotmail.com.
Jennifer Druffel's current address is 22 Fir Loop , Cedar Crest, NM 87008. Jennifer's age is 53 years old (1971). Phone numbers associated with Jennifer are (214) 547-1328 and (314) 346-0582. Jennifer has also lived in Camdenton, MO and Columbia, MO. The latest email used to communicate with Jennifer Druffel is jdr****@oldnavy.com.
Kyler's home address is 360 Hillcrest Drive , Richfield, UT 84701. Associates and relatives include Jennica Black, Jillyn Brewer and others. Latest phone numbers include (435) 896-5513.
Norlen Dalton's address is: 350 Hillcrest Drive , Richfield, UT 84701. Some of Norlen Dalton's relatives are Jennica Black, Jillyn Brewer and others. The phone number we have for Norlen is (435) 201-1900. Norlen Dalton's email address is ctr****@hotmail.com.
Joshua Gonzales's address is 1505 Bonnie Street , South Houston, TX 77587. Possible relatives include Asusena Gonzales, Blanca Gonzales and 3 others. Public records show Joshua has also lived in Pasadena, TX. Joshua's latest phone number is (435) 896-5513. Previous phone numbers include (713) 816-4990 and (713) 910-4766. The latest email address for Joshua Gonzales is jen****@aol.com.
Mindy Dalton's current address is 360 Hillcrest Drive , Richfield, UT 84701. Mindy's age is 70 years old (1954). Phone numbers associated with Mindy are (435) 896-5513 and (435) 896-5527. Mindy has also lived in Richfield, UT. The latest email used to communicate with Mindy Dalton is ctr****@hotmail.com.
Kyla's home address is 501 South Linn Street , Shannon, IL 61078. Associates and relatives include Sheila Gunn, Tabatha Meyers and others. Latest phone numbers include (435) 896-5513 and (815) 291-3803.
Lawrence Scott's address is: 1708 Waterside Drive , Mc Kinney, TX 75070. Address history includes Woodland Hills and Austin. Some of Lawrence Scott's relatives are Happy Scott, Mandala Scott and others. The phone number we have for Lawrence is (435) 896-5513. Lawrence Scott's email address is mag****@gmail.com.
Jennifer Arnold was born in 1936, age 87. Jennifer Arnold's address is 16447 Longvale Drive , Houston, TX 77059. Possible relatives include Chester Arnold, Christoph Arnold and 5 others. Public records show Jennifer has also lived in Williamsport, PA and Bryan, TX. Jennifer's latest phone number is (281) 286-0774. Previous phone numbers include (281) 286-0977 and (281) 474-5800.
Jennifer Arnold's current address is 16447 Longvale Drive , Houston, TX 77059. Jennifer's age is 64 years old (1960). Phone numbers associated with Jennifer are (281) 286-0774 and (281) 286-0977. Jennifer has also lived in Bryan, TX and Humble, TX.
Jacob Dalton's birthday is 03/02/1979, and is 45 years old. Jacob's home address is 10174 South Memorial Drive , South Jordan, UT 84095. Associates and relatives include Heather Anderson, Jamie Claypool and others. Latest phone numbers include (435) 882-7601 and (435) 896-5513. Jacob's email is jpb****@aol.com.
Jacob Dalton's address is: 360 Hillcrest Drive , Richfield, UT 84701. Address history includes East Lansing. Some of Jacob Dalton's relatives are Jennica Black, Jillyn Brewer and others. The phone number we have for Jacob is (435) 896-5513. Jacob Dalton's email address is nda****@wmccat.com.
Jennifer Gonzales was born in 1977, age 46. Jennifer Gonzales's address is 3802 Founders Drive , Needville, TX 77461. Possible relatives include Amanda Garcia, Chris Garcia and 25 others. Public records show Jennifer has also lived in Beeville, TX and Live Oak, TX. Jennifer's latest phone number is (210) 326-3811. Previous phone numbers include (210) 566-0510 and (361) 358-0658. The latest email address for Jennifer Gonzales is itz****@aol.com.
Pasted in at this point: a table of results
=====
## Proton affinities of O=C(O)C1CC1C=CC1CO1 (computed, isolated molecules, 298.15 K, ±0.02 eV)

{"ion_formed": "OC(=[OH+])C1CC1C=CC1CO1", "atom": "O", "proton_affinity_ev": 9.070}
{"ion_formed": "O=C(O)C1CC1C=CC1C[OH+]1", "atom": "O", "proton_affinity_ev": 8.445}

-----

## Tautomeric equilibria, calculated (gas phase, 298.15 K, ±1.5 to 4 kJ/mol)

tautomer A: tautomer B; ΔH (A to B) (kJ/mol); ΔG (A to B) (kJ/mol)
- COC(=O)N1CCC([N+](=O)[O-])CC1=O: COC(=O)N1CCC(=[N+]([O-])O)CC1=O; 40.0; 40.2
- COC(=O)N1CCC([N+](=O)[O-])CC1=O: COC(=O)N1CCC([N+](=O)[O-])C=C1O; 33.0; 36.6
- COC(=O)N1CCC([N+](=O)[O-])CC1=O: COC(=O)N1CCC(=[N+]([O-])O)C=C1O; 56.7; 59.7
- CC#CC(CS)N=O: CC#CC(CS)=NO; -78.8; -77.1
- CC(=O)Oc1ccnc(C=O)c1: C=C(O)Oc1ccnc(C=O)c1; 105.1; 106.8
- C#CCC(CCl)N=O: C#CCC(CCl)=NO; -66.1; -66.2
- C#CCC(C=O)CCOC: C#CCC(=CO)CCOC; 17.1; 19.2
- Cc1ccc(C2COC(=O)C2)cc1: Cc1ccc(C2C=C(O)OC2)cc1; 99.0; 97.5
- O=C(S)CC(=O)CCl: OC(S)=CC(O)=CCl; 70.6; 72.1
- O=C(S)CC(=O)CCl: OC(=S)CC(O)=CCl; 48.4; 51.0
- O=C(S)CC(=O)CCl: O=C(CCl)CC(O)=S; 21.7; 21.8
- O=C(S)CC(=O)CCl: O=C(S)CC(O)=CCl; 30.4; 31.6
- CC(C)C=Cn1cc(OC(O)(CF)Cc2ncncn2)cn1: CC(C)C=Cn1cc(OC(O)(C=C2N=CN=CN2)CF)cn1; 82.3; 79.5
- CC(C)C=Cn1cc(OC(O)(CF)Cc2ncncn2)cn1: CC(C)C=Cn1cc(OC(O)(C=C2N=CNC=N2)CF)cn1; 75.4; 74.9

-----

Geometry (computed, isolated molecules, Å, at the energy minimum):

28
C13H12N2O
H -2.8727 2.1307 -2.1944
O -0.5669 -1.8800 -1.8422
H -1.1992 3.3211 1.5627
N -1.8361 -2.1305 0.0143
H 2.1753 0.9615 -1.0560
H -1.9329 -1.8866 0.9822
C 2.6712 -1.6016 1.9257
C 0.5249 -1.7207 0.2692
H 3.5182 -1.5702 2.5992
C -0.0315 1.9467 0.4048
C 1.2807 0.3374 -1.0274
C -0.6594 -1.8973 -0.6287
C -0.9674 1.2774 -1.7030
H 3.3045 0.1074 0.7938
H 0.0305 -3.4179 1.4843
H -2.6641 -2.1559 -0.5542
C -2.1666 2.8199 -0.2889
H 0.7637 1.8925 1.1383
H -3.0283 3.4451 -0.1028
C -1.1388 2.7496 0.6471
H -0.9082 0.6866 -2.6069
C 2.5503 -0.6593 0.9094
C 1.4620 -0.7029 0.0473
C 0.0675 1.2047 -0.7739
C 0.7368 -2.6140 1.3158
C -2.0777 2.0826 -1.4634
N 1.7864 -2.5740 2.1412
H 1.1778 -0.1523 -1.9934
SMILES: NC(=O)c1cnccc1Cc1ccccc1

30
C9H16N2O2S
C 1.4522 1.3166 -1.3688
S -2.9404 -0.0474 0.8819
H -0.4028 0.9518 -2.4105
H -0.7705 -1.0295 -0.8863
C 1.7624 -0.1451 -1.0720
N 3.2463 -0.2929 -0.8893
H 0.1452 -1.0964 2.7389
H -2.7120 2.0607 -0.2648
H 1.2712 -1.6913 0.3587
C -0.7659 -0.5379 2.5253
N -1.4234 -2.3671 1.1124
C -2.3126 1.0607 -0.4192
C -0.0540 1.5085 -1.5352
H -1.9743 -2.6512 0.3124
H -1.5028 -0.7676 3.2946
H 1.5356 -0.7717 -1.9321
C -1.3117 -0.9262 1.1595
H -1.8935 -2.7170 1.9372
H 1.9831 1.6319 -2.2675
H 1.8176 1.9204 -0.5362
C 1.0457 -0.6401 0.1755
O 3.8584 -0.9372 -1.7278
C -0.7965 1.0110 -0.3026
O 3.7486 0.2529 0.0816
C -0.4514 -0.4423 -0.0141
H -0.5586 0.5284 2.5789
H -0.4913 1.6150 0.5590
H -2.6347 0.7011 -1.3970
H 1.4033 -0.0594 1.0264
H -0.2730 2.5611 -1.7188
SMILES: C[C@@]1(N)SC[C@@H]2CC[C@@H]([N+](=O)[O-])C[C@H]21

34
C13H17NO3
C 0.1424 0.8215 -1.2822
H -2.9635 2.2835 -1.7360
H -1.2503 4.8714 -0.2725
C 1.0297 -2.4973 -0.2236
O 3.9972 -4.4542 1.8126
H 0.4832 -2.9756 -1.0254
H -3.0860 -0.0299 -1.1181
C -0.3807 -0.4383 -0.5846
O -1.4499 4.1609 -0.8831
H -1.1539 0.5295 1.1789
H -2.6868 3.2131 0.4915
H 2.9987 -0.8136 2.6384
H -0.9907 2.7139 0.5270
H -1.3427 0.8983 -2.8255
H 0.5945 1.4858 -0.5408
C 2.0321 -3.2016 0.4315
C -0.9756 1.5467 -2.0248
H 1.2069 0.4324 1.4622
H -0.7808 -1.1012 -1.3598
C -2.6495 0.6500 -0.3817
C 2.4377 -1.2670 1.8365
C 0.7136 -1.1856 0.1314
C -2.1524 1.8986 -1.1128
C 1.4323 -0.5841 1.1696
=====
Jennica Black's current address is 350 Hillcrest Drive , Richfield, UT 84701. Jennica's age is 36 years old (1988). Phone numbers associated with Jennica are (435) 896-5513.
Jennifer Burke's birthday is 09/09/1978, and is 46 years old. Jennifer's home address is 186 Griffin Avenue , Royse City, TX 75189. Associates and relatives include Gary Burke, Mary Burke and others. Latest phone numbers include (435) 896-5513 and (972) 939-0064. Jennifer's email is bur****@msn.com.
Some of Jennifer Bolds's relatives are Donald Amonette, Ronnie Amonette and others. The phone number we have for Jennifer is (281) 991-7195.
Results 1 - 16 of 16